RENUMBER by Matthew Homer This machine code program will renumber the lines in your programs and alter any affected statements accordingly. Here is a renumber program written in machine code for the Spectrum. It renumbers all lines and alters GOTO, GOSUB, RESTORE, LIST, LLIST, RUN and LINE statements accordingly. The program takes up just over 2/3K at the top of memory. It is as fast as any commercially available renumber program, although it does a bit extra, by renumbering all commands which can have line numbers as their parameters (ie. not just GOTO and GOSUB commands). We give you the listings for both the 16K and 48K versions. Each listing will place the Renumber machine code above RAMtop and below the user defined graphics for the Spectrum (the machine code can only go into these locations; it is not relocatable). Each listing incorporates a routine for testing its own DATA statements which can be used by entering GOTO 700. This routine takes 30 seconds to run and performs three tests on the data in order to determine if the data are correct (see 16K listing). There is also a routine for saving the machine code. Get typing Once you have typed in the program and are satisfied that the data are correct, you may run the program. The machine code is then ready to use and you will not require the BASIC any more (it is only needed initially, to place the machine code in memory). You may save the machine code by entering GOTO 500 (Microdrive) or GOTO 600 (tape). I would suggest that you also save the BASIC, just in case. Note Whenever you want to load the renumber code, you must enter CLEAR 64664 (48K) or CLEAR 31896 (16K) before loading, otherwise the Spectrum will crash. Up and running To run the renumber program, simply enter RANDOMIZE USR 64665 (48K) or RANDOMIZE USR 31897 (16K). If there Is a program. to renumber, the prompt: Enter renumbering step (MAX = number) 0000 will appear. Type in the number (if you make a mistake type it in again - you will notice that the number will rotate from right to left as you press each key). Press Enter when you have finished or "H" to exit. After a few seconds or milliseconds depending on the size of program (a full 40K program can take up to 15 seconds to renumber), the computer will be returned to BASIC. You will notice that your previously alphabet-soup-like line numbers are now neat and structured. GOTO, GOSUB, LIST, LLIST, RESTORE,RUN and LINE commands are also altered to suit these new line numbers, although if these commands have no parameter or have a variable as a parameter, they will be left alone. If any of these commands point to a line number beyond the end of the program (GOTO 9000 when the last line in the program is 7000), they will be changed to point to line 9991. This is the largest prime number available for line numbers and therefore unlikely to be occupied after renumbering; you can then put a STOP statement in line 9991 to trap such GOTO and GOSUB commands.

Which lines further down have "molecules" in them? List them unchanged.

+++
Conformers, computed (isolated molecules, atoms numbered as in the SMILES, hydrogens last, from a machine-learned potential, ±0.1 kcal/mol)

**Cc1ccc([C@H]2C(=O)NC(=O)[C@H]2C(F)(F)F)cc1**

| conformer | shape | ΔE (kcal/mol) |
| --- | --- | --- |
| 1 | C4-C5-C6-C7 -31°; C10-C12-C13-F14 62° | 0.00 |
| 2 | C4-C5-C6-C7 -44°; C10-C12-C13-F14 173° | 0.05 |

**Cc1ccc([C@H]2C(=O)NC(=O)[C@H]2C)cc1**

| conformer | shape | ΔE (kcal/mol) |
| --- | --- | --- |
| 1 | C4-C5-C6-C7 -43° | 0.00 |
| 2 | C4-C5-C6-C7 -30° | 0.03 |

**Cc1ccc([C@H]2C(=O)NC(=O)[C@H]2[C@H]2CO2)cc1**

| conformer | shape | ΔE (kcal/mol) |
| --- | --- | --- |
| 1 | C4-C5-C6-C7 -39°; C10-C12-C13-C14 -30° | 0.00 |
| 2 | C4-C5-C6-C7 -51°; C10-C12-C13-C14 -165° | 2.45 |
| 3 | C4-C5-C6-C7 153°; C10-C12-C13-C14 -152° | 2.66 |
| 4 | C4-C5-C6-C7 98°; C10-C12-C13-C14 159° | 3.12 |
| 5 | C4-C5-C6-C7 -55°; C10-C12-C13-C14 112° | 4.05 |

**Cc1ccc([C@H]2C(=O)NC(=O)[C@H]2[C@@H]2CO2)cc1**

| conformer | shape | ΔE (kcal/mol) |
| --- | --- | --- |
| 1 | C4-C5-C6-C7 158°; C10-C12-C13-C14 -89° | 0.00 |
| 2 | C4-C5-C6-C7 158°; C10-C12-C13-C14 -89° | 0.03 |
| 3 | C4-C5-C6-C7 -58°; C10-C12-C13-C14 4° | 2.56 |

**Cc1ccc([C@H]2C(=O)NC(=O)[C@@H]2[C@@H]2CO2)cc1**

| conformer | shape | ΔE (kcal/mol) |
| --- | --- | --- |
| 1 | C4-C5-C6-C7 -50°; C10-C12-C13-C14 20° | 0.00 |
| 2 | C4-C5-C6-C7 -55°; C10-C12-C13-C14 18° | 0.05 |
| 3 | C4-C5-C6-C7 -23°; C10-C12-C13-C14 -85° | 0.73 |
| 4 | C4-C5-C6-C7 154°; C10-C12-C13-C14 -82° | 0.75 |
| 5 | C4-C5-C6-C7 132°; C10-C12-C13-C14 158° | 1.88 |

**Cc1ccc([C@H]2C(=O)NC(=O)[C@@H]2P(C)C)cc1**

| conformer | shape | ΔE (kcal/mol) |
| --- | --- | --- |
| 1 | C4-C5-C6-C7 -40°; C10-C12-P13-C14 60° | 0.00 |
| 2 | C4-C5-C6-C7 109°; C10-C12-P13-C14 174° | 0.13 |
| 3 | C4-C5-C6-C7 -66°; C10-C12-P13-C14 174° | 0.14 |
| 4 | C4-C5-C6-C7 -69°; C10-C12-P13-C14 174° | 0.17 |
| 5 | C4-C5-C6-C7 -64°; C10-C12-P13-C14 -65° | 1.86 |


Bond dissociation enthalpy by substituent (computed, gas phase, 298.15 K, machine-learned potential, ±1.8 kJ/mol)

| substituent | molecule | product | bond dissociation enthalpy (kJ/mol) |
| --- | --- | --- | --- |
| silyl | C#CCCC([SiH3])=S | C#CC[CH]C([SiH3])=S + [H] | 327.6 |
| H | C#CCCC=S | C#CC[CH]C=S + [H] | 334.1 |
| ethyl | C#CCCC(=S)CC | C#CC[CH]C(=S)CC + [H] | 339.7 |
| 4-cyanophenyl | C#CCCC(=S)c1ccc(C#N)cc1 | C#CC[CH]C(=S)c1ccc(C#N)cc1 + [H] | 340.7 |
| 4-chlorophenyl | C#CCCC(=S)c1ccc(Cl)cc1 | C#CC[CH]C(=S)c1ccc(Cl)cc1 + [H] | 345.7 |
| 4-aminophenyl | C#CCCC(=S)c1ccc(N)cc1 | C#CC[CH]C(=S)c1ccc(N)cc1 + [H] | 348.5 |


Computed tautomeric equilibria (isolated molecules, 298.15 K, ±0.3 kcal/mol):

| tautomer A | tautomer B | ΔH (A to B) (kcal/mol) | ΔG (A to B) (kcal/mol) | B at equilibrium (%) |
| --- | --- | --- | --- | --- |
| Sc1ccnnn1 | S=c1cc[nH]nn1 | 6.4 | 6.3 | <1 |
| Sc1ccnnn1 | S=c1ccnn[nH]1 | -3.8 | -3.4 | >99 |
| Sc1cn[nH]c1 | SC1=CN=NC1 | 24.1 | 24.0 | <1 |
| Sc1cn[nH]c1 | S=C1C=NNC1 | 19.9 | 20.2 | <1 |
| Sc1cn[nH]c1 | S=C1CN=NC1 | 28.4 | 28.7 | <1 |
| Sc1cn[nH]n1 | Sc1c[nH]nn1 | 3.4 | 3.3 | <1 |
| Sc1cn[nH]n1 | S=c1cn[nH][nH]1 | 16.3 | 17.0 | <1 |
| Sc1cn[nH]n1 | S=C1CN=NN1 | 13.3 | 13.7 | <1 |
| Sc1cn[nH]n1 | Sc1cnn[nH]1 | 3.5 | 3.7 | <1 |
| Sc1cnncn1 | S=c1cnnc[nH]1 | 0.0 | 0.3 | 39 |
| Sc1cnncn1 | S=c1cn[nH]cn1 | 1.5 | 1.4 | 8 |
| Sc1nc[nH]n1 | Sc1ncn[nH]1 | 0.2 | -0.1 | 53 |
| Sc1nc[nH]n1 | S=c1nc[nH][nH]1 | 16.8 | 17.3 | <1 |
| Sc1nc[nH]n1 | S=c1[nH]cn[nH]1 | -3.1 | -2.5 | 99 |
+++

Conformers, computed (isolated molecules, atoms numbered as in the SMILES, hydrogens last, from a machine-learned potential, ±0.1 kcal/mol)
Computed tautomeric equilibria (isolated molecules, 298.15 K, ±0.3 kcal/mol):